PM_Me_Your_Clam_Pics ago

So how easy is it for a cop to pull up to a kid on the street, tell them to get into the car, they are police after all, and NO ONE bats an eye because it is the police. They dont take the kids to the station but a drop off. Think about how easy that would be, crazy simple, way to simple.....

reasonedandinformed ago

Right. The stories in this post show that a third police officer aided Marc Washington, tipping him off that they were going after him. This is how they work. The tip allowed Washington to start deleting incriminating photos, and the story shows that this happened. Yet, 10 months after the initial arrests and story, they are "still investigating" this other officer. The fact that Washington ended up dead soon after posting bail fits the pattern (eliminate dangerous witnesses), yet the idea of murder was not even mentioned in the articles. The pedo rings work to protect themselves, and the unquestioning mockingbird media will only report what they are told...with no initiative to investigate further or ask the obvious questions.

Cleareyes ago

I saw some guy posting yesterday from DC, a black activist type, and he said everyones talking about the girls but no one has noticed there are 28 boys missing in the same time period. Haven't checked it out yet though

reasonedandinformed ago

Interesting. I had the same question. For some reason people tend to get more disgusted when the victims are girls, so if it takes awareness of that element to get more people to join us, we will take it .

daddysdarlin ago

Wow, looks like you did more investagating than the dc police! Thanks for a very informative story, God bless!!!

reasonedandinformed ago

Thank you. We are literally in a fight of good versus evil.

44NJ9 ago

You expect Newsham to help these kids? He locked up an 11yr old girl that said she was gang raped, medical evaluation showed abuse. He never went after perps even with DNA evidence. Then he makes police chief. He's in thick with dirty people.

ChelseasCunt ago DC Police Found to be Kidnapping Children off the streets of DC and Supplying them to CIA/Saudi Arabia for Sex & Slavery Worldwide

reasonedandinformed ago

He accused this poor victim, who had semen stains from multiple sources because she was gang raped, of filing a false report. I do not know the outcome of the case. Can you please send a link to build on this as this would be very helpful?

44NJ9 ago

I will keeping digging for outcome but form I've heard she was put in a juvenile for months while her parents fought to get her back because he said she lied about the attack.

reasonedandinformed ago

I will take some time to dig on this later.

44NJ9 ago

excellent collection of info. Show this to everyone in your family. There is so much shadowbanning and shills this movement needs to be grassroots. Get your family, your church, organization into those. I woke at least four family to this craziness in the last few weeks. This display of evidence is very compelling. Its obvious the media will not show this and the DC police are not going to investigate.

Mellowmountain ago

this is massive, great post

reasonedandinformed ago

Thank you. Please help to socialize this as Twitter is not allowing my tweets to show to anyone other than myself. Just tweet this:

#missingdcgirls Strong evidence of pedo conspiracy/cover up w/in DC Police. Please check this out:

banenya ago

Done! This fits including meme below:

What follows is numbers from a calculation that someone left in the text.
'''
## Computed length of the C-C bond by substituent (gas phase)

substituent: molecule; length of the C-C bond (Å)
benzyl: O=[N+]([O-])CC#CCc1ccccc1; 1.446
methoxymethyl: COCC#CC[N+](=O)[O-]; 1.446
2-oxopropyl: CC(=O)CC#CC[N+](=O)[O-]; 1.447
hydroxymethyl: O=[N+]([O-])CC#CCO; 1.451
4-chlorophenyl: O=[N+]([O-])CC#Cc1ccc(Cl)cc1; 1.452
cyclobutyl: O=[N+]([O-])CC#CC1CCC1; 1.452
4-pyridyl: O=[N+]([O-])CC#Cc1ccncc1; 1.452
aminomethyl: NCC#CC[N+](=O)[O-]; 1.452
propargyl: C#CCC#CC[N+](=O)[O-]; 1.453
H: C#CC[N+](=O)[O-]; 1.453
trifluoromethyl: O=[N+]([O-])CC#CC(F)(F)F; 1.453
'''

Strong evidence of pedo conspiracy/cover up w/in DC Police. Please check this out: #Pizzagate #MAGA #missingdcgirls

along with this meme which you can grab here:

R34p_Th3_Wh0r1w1nd ago

Very good post. I have come to the realization that the DC police are a big part of the "elite" pedo ring. Now who will arrest a police department? FBI? They have a pedophile as director. DOJ? Again pedos all up in that shit. It leaves people who seek justice and truth with nothing to fight back with. Well almost nothing.

GeorgeT ago

We must educate public on Freemasonry & Dark Lodges. This is their network. They have to be exposed.

Tossoff ago

and what actually have you uncovered as it relates to comet? "weird" and "creepy" art? "tunnels" that aren't there? "CODE WORDS" not a single piece of legit evidence has been produced by you twats. not a single victim or parent. not a single witness, on site or anywhere else. All you have is a bunch of retarded theories. THAT's why there has been no investigation. The whole Comet angle is a a total farce. Meanwhile kids are being trafficked across the ohio and indiana turnpike at truck stops by INDIVIDUALS. up and down the east coast corridor by INDIVIDUALS and MS-13. dumbasses.

reasonedandinformed ago

So the finding of child porn on the CPP website, behind the protected login section, does not qualify as evidence? How about the fact that the little girl with bags under her eyes, who was repeatedly tagged as #carisjames in instagram posts that depicted her being taped to a table, in a room that has all kinds of evidence of abuse (, the last image posted of her on 1/31/15), and with many questionable posts and comments (#hotard, #chickenlover)? Where is she now and is she alive and healthy...unanswered questions. What was meant by the "killroom" post (, tagged with #murder and "just rinse if off when your done"...all normal seeming and not concerning in the least? Why do the "kid-friendly" bands ( and that play at CPP "welcome all ages" when they have heavy pedo messages and imagery throughout their musicYouTube, posters, and communicationsJPG? Your are right...noone of this warrants an investigation. Oh, by the way, it is kind of hard to bring out legit evidence in the form of a victim when the victims are children who are still trapped...or worse (dead/eaten). We should all just move along.

Tossoff ago

So the finding of child porn on the CPP website, (FALSE STATEMENT) behind the protected login section, does not qualify as evidence? How about the fact that the little girl with bags under her eyes, who was repeatedly tagged as #carisjames in instagram posts that depicted her being taped to a table, in a room that has all kinds of evidence of abuse (, the last image posted of her on 1/31/15),(PARENT OF THIS CHILD HAS COME FORWARD REFUTING CLAIM AND OBJECTING TO MISUSE OF HER IMAGE) and with many questionable posts and comments (#hotard, #chickenlover)? (SUBJECTIVE INTERPETATION NOT ACTUAL EVIDENCE OF ANYTHING) Where is she now and is she alive and healthy...unanswered questions. (NOT TRUE) What was meant by the "killroom" post (, tagged with #murder and "just rinse if off when your done"...(FRIENDS JOKING PRIVATELY, INNAPPROPRIATE, YES BUT NOT EVIDENCE OF CRIMINAL CONSPIRACY) all normal seeming and not concerning in the least? Why do the "kid-friendly" bands (THIS IS A LABEL THAT PG "INVESTIGATORS" HAVE APPLIED TO THAT BAND. THE WHOLE "KID FRIENDLY" THING WAS TAKEN OUT OF CONTEXT. CPP IS A DAY TIME KID FRIENDLY RESTAURANT THAT TURNS INTO A ROCK CLUB AT 10PM BUT STILL HAS ALL AGES SHOWS MEANING IF YOU HAVE A DL OR STATE ID OR ARE WITH AN ADULT YOU CAN ATTEND THE SHOW ( and CREEPY ART YOU DO NOT LIKE IS NOT EVIDENCE OF A SEX CRIME) that play at CPP "welcome all ages" AGAIN YOU DON'T UNDERSTAND WHAT AN ALL AGES SHOW IS APPARENTLY when they have heavy pedo messages and imagery throughout their musicYouTube, posters, and communicationsJPG? (THE "HEAVY PEDO MESSAGES AND IMAGES" ARE YOUR SUBJECTIVE INTERPRETATION,YOUR PROJECTIONS, NOT FACT, AND ARE NOT EVIDENCE OF A CRIMINAL CONSPIRACY. Your are right...noone of this warrants an investigation. (NO, IT DOES NOT CERTAINLY NOT BY PROFESSIONALS) Oh, by the way, it is kind of hard to bring out legit evidence in the form of a victim when the victims are children who are still trapped...(HOW DO YOU KNOW THIS? HOW ABOUT EVEN NAMING A SINGLE VICTIM, OR HOW ABOUT A SINGLE PARENT COMING FORWARD AND MAKING THESE CLAIMS? IT HASN'T HAPPENED. or worse (dead/eaten). (NIGGA PLEASE) We should all just move along. (CORRECT)

Pixel_loves_Polygon ago

Calling people twats won't get you far here but I essentially agree here and understand the frustration. Everyone is talking about this "hack" of CPP as if we have proof that it actually uncovered something. All we have is someone's word and some screenshots of a cop emailing him. And I'll say it again and again... Illegally obtained "evidence" will not be permitted in a court of law. IF it exists and was turned over to LE, it was probably thrown into a big folder marked "inadmissible". How can they possibly accept it? How can they know the person who hacked in didn't plant the CP there? Not that I'm convinced the hack even happened at this point, but I digress.

Focusing on CPP is doing this community no favors that's for sure. Truck stops could definitely turn something up though. I'd be willing to bet money that it does. You specifically mention the Ohio and Indiana Turnpike. Got any leads? My guess is wherever you see heavy drug trafficking you'll see human trafficking since it's often gang related. Our time would be better spent on investigating these places most local to us and gathering and comparing info on here.

Aaronkin ago

The page is interrupted here by a table of results:
+++
Reaction enthalpies from bond strengths, computed (isolated molecules, 298.15 K, bond dissociation enthalpies in kJ/mol, from a machine-learned potential, ±2 kJ/mol)

C=CC=CC=CCC=C + S (hydrogen sulfide) -> C=CC=CS + C=CCC=C: ΔH 44.3 kJ/mol
  broken: C-C in C=CC=CC=CCC=C 495.6, S-H in S (hydrogen sulfide) 380.5
  formed: C-S in C=CC=CS 366.6, C-H in C=CCC=C 465.2

-----

Relaxed molecules: calculated positions (Å); atoms in the order of the SMILES, hydrogens last

atom x y z
C1 2.13 1.45 1.05
C2 0.69 1.06 0.92
O3 -0.23 1.72 1.36
C4 0.40 -0.25 0.18
C5 0.94 -1.48 0.91
O6 2.04 -1.64 1.36
N7 -0.08 -2.40 0.95
C8 -1.28 -1.97 0.41
O9 -2.29 -2.63 0.32
C10 -1.08 -0.53 -0.03
S11 -1.58 -0.37 -1.78
C12 -1.49 1.42 -1.83
O13 -0.42 -0.86 -2.57
H14 2.53 1.62 0.05
H15 2.69 0.64 1.49
H16 2.21 2.36 1.63
H17 0.92 -0.23 -0.79
H18 0.04 -3.32 1.35
H19 -1.71 0.12 0.57
H20 -2.21 1.84 -1.13
H21 -1.74 1.71 -2.85
H22 -0.48 1.75 -1.59

Bonds of each atom but hydrogen, with their lengths:
C1: C2 1.50, H14 1.09, H15 1.08, H16 1.08
C2: C1 1.50, O3 1.21, C4 1.53
O3: C2 1.21
C4: C2 1.53, C5 1.53, C10 1.52, H17 1.10
C5: C4 1.53, O6 1.20, N7 1.37
O6: C5 1.20
N7: C5 1.37, C8 1.38, H18 1.01
C8: N7 1.38, O9 1.21, C10 1.52
O9: C8 1.21
C10: C4 1.52, C8 1.52, S11 1.83, H19 1.09
S11: C10 1.83, C12 1.79, O13 1.49
C12: S11 1.79, H20 1.09, H21 1.09, H22 1.09
O13: S11 1.49

Double bonds: C2=O3, C5=O6, C8=O9, S11=O13

SMILES: CC(=O)[C@H]1C(=O)NC(=O)[C@@H]1[S@@](C)=O


atom x y z
N1 6.38 1.78 1.19
C2 5.30 1.89 0.77
C3 3.97 2.03 0.26
C4 3.77 2.53 -1.03
C5 2.48 2.67 -1.51
C6 1.37 2.31 -0.74
C7 0.02 2.48 -1.29
C8 -1.04 1.66 -1.13
C9 -1.05 0.38 -0.46
C10 -2.18 -0.34 -0.27
C11 -2.20 -1.63 0.37
C12 -3.33 -2.34 0.57
C13 -3.35 -3.66 1.22
C14 -2.76 -4.84 0.58
O15 -2.10 -4.18 1.65
C16 1.59 1.83 0.56
C17 2.88 1.69 1.06
H18 4.62 2.80 -1.64
H19 2.32 3.06 -2.51
H20 -0.12 3.35 -1.92
H21 -1.97 1.95 -1.59
H22 -0.11 -0.04 -0.11
H23 -3.12 0.07 -0.62
H24 -1.26 -2.04 0.72
H25 -4.28 -1.94 0.25
H26 -4.16 -3.83 1.92
H27 -2.30 -4.72 -0.39
H28 -3.15 -5.83 0.81
H29 0.75 1.60 1.19
H30 3.04 1.33 2.06

Bonds of each atom but hydrogen, with their lengths:
N1: C2 1.16
C2: N1 1.16, C3 1.43
C3: C2 1.43, C4 1.40, C17 1.39
C4: C3 1.40, C5 1.38, H18 1.08
C5: C4 1.38, C6 1.40, H19 1.09
C6: C5 1.40, C7 1.47, C16 1.40
C7: C6 1.47, C8 1.35, H20 1.08
C8: C7 1.35, C9 1.44, H21 1.08
C9: C8 1.44, C10 1.35, H22 1.09
C10: C9 1.35, C11 1.44, H23 1.08
C11: C10 1.44, C12 1.35, H24 1.08
C12: C11 1.35, C13 1.47, H25 1.08
C13: C12 1.47, C14 1.47, O15 1.42, H26 1.08
C14: C13 1.47, O15 1.42, H27 1.08, H28 1.09
O15: C13 1.42, C14 1.42
C16: C6 1.40, C17 1.39, H29 1.07
C17: C3 1.39, C16 1.39, H30 1.07

Double bonds: C7=C8, C9=C10, C11=C12
Triple bond: N1#C2
Aromatic bonds: C3:C4, C3:C17, C4:C5, C5:C6, C6:C16, C16:C17

SMILES: N#Cc1ccc(\C=C/C=C/C=C/[C@H]2CO2)cc1


atom x y z
C1 -1.33 0.18 2.88
C2 -1.66 1.10 1.73
O3 -2.67 1.77 1.72
C4 -0.73 1.18 0.58
C5 0.39 0.45 0.48
C6 1.32 0.52 -0.68
O7 0.90 1.47 -1.62
S8 1.47 -1.09 -1.50
C9 -0.18 -1.50 -1.97
O10 1.93 -2.04 -0.53
O11 2.23 -0.83 -2.69
H12 -2.12 0.26 3.62
H13 -1.25 -0.85 2.54
H14 -0.37 0.45 3.32
H15 -1.00 1.88 -0.20
H16 0.68 -0.26 1.25
H17 2.34 0.69 -0.34
H18 1.51 1.42 -2.36
H19 -0.77 -1.69 -1.08
H20 -0.59 -0.69 -2.56
H21 -0.09 -2.41 -2.58

Bonds of each atom but hydrogen, with their lengths:
C1: C2 1.51, H12 1.09, H13 1.09, H14 1.09
C2: C1 1.51, O3 1.21, C4 1.48
O3: C2 1.21
C4: C2 1.48, C5 1.34, H15 1.08
C5: C4 1.34, C6 1.49, H16 1.09
C6: C5 1.49, O7 1.40, S8 1.81, H17 1.09
+++
The page goes on here.

Job well done.

PM_Me_Your_Clam_Pics ago

The friendly chief of police can bury missing person reports, he needs some more attention.

reasonedandinformed ago

His handling of the 11-year old victim of gang rape should have been more than enough to disqualify him for the position, let alone even being a cop. He should have lost his shield from that case.

GeorgeT ago

Expose the madness, then draw up petitions to introduce anti corruption laws. Demand that Trump reads them and Sessions enforces them. This will prove if Trump is for us or for the swamp!

sugarskull ago

I absolutely agree...calling missing children runaways isn't freaking police work! Its to me weak sauce and a possible coverup. Stay on this VOAT family I know yall have the skillzzz.

crystalclear ago

Wonderful. I also think as we look into DC police it will dawn on people to look more closely at how their own local police might be involved in human trafficking and/or pedogate. Franklin coverup outlines how it really only takes a few compromised key people to keep the lid on the ring and keep pedogate going for decades. I have always kept this thought in mind as I research pedogate "If you control the media, if you control the Department of Justice, if you control the police, you own the system." - John DeCamp

reasonedandinformed ago

Yes. It is systematic. They often have their inside protectors. Sometimes, they can be blatant in sending the message that "we have you covered if you are a pedo," as evidenced when the actual police badge has the universally-recognized pedo or boy-lover symbol: The irony is not lost that LA County, which has the pedo logo on the Sheriff's badge, is home to Hollywood.

GeorgeT ago

After all, Hollywood the pedo haven has to be protected by those wearing boy lover badges! They sure do like to rub into our face don't they! - But something tells me, they will soon change the design!

Pisstubes0351 ago

Excellent post, thanks!

reasonedandinformed ago

Depending on when you search, sometimes #missingdcgirls will produce results from today (not mine) and others it will show the most-recent tweet being two days ago!! I just tested this and replicated that the results vary, favoring not showing anything for the last two days.

reasonedandinformed ago

Thanks. I am literally being censored on Twitter in the effort to socialize this post. First, they blocked me and asked for my phone number (has happened before). I then noticed that I had zero response to my tweets. I searched the hashtag (#missingdcgirls) and was not surprised to see that none of my tweets showed in results, and the last tweet showing is from two days ago. You WILL NOT find me there despite many tweets about an hour ago. Please help spread the word as Twitter is actively stopping me from trying. It also looks like they are blocking this tag overall in an effort to keep it from trending.

44NJ9 ago

you can get around this by replying to other people's posts and putting in the # or simply replying to people with huge followings with things like, have they found the #DCGirls. Things to stir up interest, where lots of people look. It's time to go rogue and manipulate the system.

FindingTruth ago

EXACTLY - Overwhelm them. We CAN make a BIG difference by spreading the word (to the proper people). Thanks for the great suggestion!

44NJ9 ago

Change your tactics often. Get creative, imagine this is the greatest marketing plan ever put into place. Some are posting pics with quotes on pinterst. Try instagram. Show evidence, not loony remarks. This tsunami is just taking off.

GeorgeT ago

Same thing happened to me yesterday, 0 results on my tweets. When I checked it became clear.

reasonedandinformed ago

It is pretty subtle. I had to log out to really see what the public was [NOT] seeing.

[a table of results, not part of this page]
Conformers, computed (gas phase, atoms numbered as in the SMILES, hydrogens last, ±0.1 kcal/mol):

C[S@@](=O)CC(=O)/C=C(/O)c1ccc(F)cc1

{"conformer": "1", "shape": "C1-S2-C4-C5 -46°; S2-C4-C5-O6 109°; C4-C5-C7-C8 173°; C7-C8-O9-H23 7°; C7-C8-C10-C11 38°", "relative_energy_kcal_per_mol": 0.00}
{"conformer": "2", "shape": "C1-S2-C4-C5 -72°; S2-C4-C5-O6 80°; C4-C5-C7-C8 154°; C7-C8-O9-H23 167°; C7-C8-C10-C11 132°", "relative_energy_kcal_per_mol": 0.50}
{"conformer": "3", "shape": "C1-S2-C4-C5 -53°; S2-C4-C5-O6 93°; C4-C5-C7-C8 -14°; C7-C8-O9-H23 174°; C7-C8-C10-C11 111°", "relative_energy_kcal_per_mol": 1.36}
{"conformer": "4", "shape": "C1-S2-C4-C5 -50°; S2-C4-C5-O6 102°; C4-C5-C7-C8 180°; C7-C8-O9-H23 -171°; C7-C8-C10-C11 -130°", "relative_energy_kcal_per_mol": 1.51}

C=CCC#CCC(N)=O

{"conformer": "1", "shape": "C1-C2-C3-C4 4°; C5-C6-C7-N8 5°; C6-C7-N8-H17 0°", "relative_energy_kcal_per_mol": 0.00}
{"conformer": "2", "shape": "C1-C2-C3-C4 0°; C5-C6-C7-N8 0°; C6-C7-N8-H17 179°", "relative_energy_kcal_per_mol": 0.43}
{"conformer": "3", "shape": "C1-C2-C3-C4 118°; C5-C6-C7-N8 -4°; C6-C7-N8-H17 1°", "relative_energy_kcal_per_mol": 0.58}
{"conformer": "4", "shape": "C1-C2-C3-C4 124°; C5-C6-C7-N8 3°; C6-C7-N8-H17 179°", "relative_energy_kcal_per_mol": 0.77}

COC(=O)[C@@H](C)O[C@]12CCC[C@@H]1[C@@H](O)C[C@@H]2C(C)(C)C

{"conformer": "1", "shape": "C1-O2-C3-O4 0°; O2-C3-C5-C6 -71°; C3-C5-O7-C8 84°; C5-O7-C8-C9 -38°; C12-C13-O14-H36 -175°", "relative_energy_kcal_per_mol": 0.00}
{"conformer": "2", "shape": "C1-O2-C3-O4 0°; O2-C3-C5-C6 82°; C3-C5-O7-C8 105°; C5-O7-C8-C9 37°; C12-C13-O14-H36 -171°", "relative_energy_kcal_per_mol": 0.49}
{"conformer": "3", "shape": "C1-O2-C3-O4 1°; O2-C3-C5-C6 95°; C3-C5-O7-C8 83°; C5-O7-C8-C9 -40°; C12-C13-O14-H36 55°", "relative_energy_kcal_per_mol": 0.58}
{"conformer": "4", "shape": "C1-O2-C3-O4 1°; O2-C3-C5-C6 -94°; C3-C5-O7-C8 109°; C5-O7-C8-C9 32°; C12-C13-O14-H36 -176°", "relative_energy_kcal_per_mol": 1.17}

CCc1nsnc1NCc1cc(C(C)=O)ccc1C

{"conformer": "1", "shape": "C1-C2-C3-N4 102°; N6-C7-N8-C9 17°; C7-N8-C9-C10 -177°; N8-C9-C10-C11 -100°; C11-C12-C13-C14 -178°", "relative_energy_kcal_per_mol": 0.00}
{"conformer": "2", "shape": "C1-C2-C3-N4 -99°; N6-C7-N8-C9 17°; C7-N8-C9-C10 -178°; N8-C9-C10-C11 -99°; C11-C12-C13-C14 -178°", "relative_energy_kcal_per_mol": 0.11}
{"conformer": "3", "shape": "C1-C2-C3-N4 1°; N6-C7-N8-C9 21°; C7-N8-C9-C10 73°; N8-C9-C10-C11 -95°; C11-C12-C13-C14 1°", "relative_energy_kcal_per_mol": 0.18}
{"conformer": "4", "shape": "C1-C2-C3-N4 99°; N6-C7-N8-C9 -14°; C7-N8-C9-C10 176°; N8-C9-C10-C11 102°; C11-C12-C13-C14 0°", "relative_energy_kcal_per_mol": 0.43}
{"conformer": "5", "shape": "C1-C2-C3-N4 0°; N6-C7-N8-C9 13°; C7-N8-C9-C10 122°; N8-C9-C10-C11 109°; C11-C12-C13-C14 180°", "relative_energy_kcal_per_mol": 0.48}

C#CCNC(=S)Nc1ccc([N+](=O)[O-])cc1

{"conformer": "1", "shape": "C2-C3-N4-C5 -176°; C3-N4-C5-S6 3°; N4-C5-N7-C8 -7°; C5-N7-C8-C9 145°; C10-C11-N12-O13 -179°", "relative_energy_kcal_per_mol": 0.00}
{"conformer": "2", "shape": "C2-C3-N4-C5 86°; C3-N4-C5-S6 9°; N4-C5-N7-C8 -8°; C5-N7-C8-C9 -37°; C10-C11-N12-O13 2°", "relative_energy_kcal_per_mol": 1.22}
{"conformer": "3", "shape": "C2-C3-N4-C5 74°; C3-N4-C5-S6 168°; N4-C5-N7-C8 178°; C5-N7-C8-C9 148°; C10-C11-N12-O13 1°", "relative_energy_kcal_per_mol": 1.96}
{"conformer": "4", "shape": "C2-C3-N4-C5 179°; C3-N4-C5-S6 -2°; N4-C5-N7-C8 -179°; C5-N7-C8-C9 -144°; C10-C11-N12-O13 179°", "relative_energy_kcal_per_mol": 2.05}

GeorgeT ago

Same here! They are sensoring it big time and given what we saw from Vault7 - we know their capabilities - yet on same twitter pedophilia content is rampant! Nice going. Makes you wander whether we should book tickets to another planet - wait, there might be pizza lovers too.

PizzagateBot ago

Hi! I used Google to find related Voat posts using the URL(s) in your post and created the following link(s):

OriginLinkFromCurrentPost RelatedPostTitle /v/pizzagate #PizzaGate #PedoGate Smoking Gun Evidence: "Cheese Pizza" Child Porn on Comet's Site Hacker finds child porn on Comet Pizza website, turns over to DC Police Dec 1; no arrests but he is now being gang stalked Man with assault rifle at Comet, now you know why the camera was removed TODAY /v/Pizzagate no longer appearing on /v/all - we're being reddited COMET PING PONG SHOOTER DEBUNKED! Details Inside. I FOUND A REAL SMOKING GUN: 240,000,000 MONEY LAUNDERING CONNECTED TO PIZZA With the incident today Documentation of major deniers of pizzagate and those who propagate fake news (with links to prove their history of denial without substantiation) Where is the video clip of Alefantis at computer room with shot computer? Why is no one talking about the computer tower at CPP? DC Police Chief Stands By James Alefantis and his Comet Ping Pong ... 3 years ago Washington DC police were threatening to kill advocates exposing child ritual abuse & trafficking - testimony at council hearing DC Interim Police Chief solacing Alefantis Mishandles 11 y/o Child Rape Case Alefantis And DC Police Party Together Compiling a list of all reporters Anti-Pizzagate DC Police Chief Stands By James Alefantis and his Comet Ping Pong ... DC Police Chief allowed 11-yr-old child to be charged after child was raped by multiple men? He is seen here defending Comet Ping Pong Pizza Peter Newsham, interim head of Washington DC Police Dept, friend and supporter of Comet Ping Pong, has deeply troubling past including accusations of mishandling the rape case of a minor FBI: 500 Missing Children Since 2017 May Be Part Of Elite Pedo Ring DC false statements on Comet Ping Pong Investigation

ChelseasCunt ago

DC Police Found to be Kidnapping Children off the streets of DC and Supplying them to CIA/Saudi Arabia for Sex & Slavery Worldwide